It’s beginning to look a lot like Christmas!

It’s beginning to look a lot like Christmas, everywhere we go:Central Station Tree We even have our tree up at home, with a few extra special decorations this year:Swimming Snowman This snowman was a Chrismtas present from Monster’s swimming teacher,Button Snail and this dove Monster made at Nursery (although if you ask him he insists that it’s a button snail!)

We’ve also been to the nursery Christmas picnic, where Santa came to give out some presents. All the other children paused and smiled to have their photo taken with him…Running from Santa Monster edged closer, grabbed the present and turned and ran as quick as he could – he’s not good with strangers! (We did go up with him later to say thank you properly.)

He also brought home some presents for us:Rudolph card A Rudolph handprint card, …Handprint calendar… and a handprint calendar!




December seems to be flying by – only 10 days left til Christmas!

This is what December looks like so far:Bee bee bear Reggie gave Monster a Bee Bee Bear hand puppet, which was taken and shown to everyone for several days. Here he is showing Bee Bee Bear what can be seen from the bus window.

Thunderbirds are GO It’s very hard catching him still enough to get a non-blurry photo! The reflection in the mirror is slightly less blurry! Playing Thunderbirds wearing his International Rescue hat 🙂

Red tardis We’ve been watching Dr Who together recently. You can tell from his playing. I asked him what was happening:

“The TARDIS has landed on the garage! It’s a red TARDIS!”

It then took off again and went spinning round the room before landing again!

Shopping He insisted on carrying the basket to do the shopping!

Posing This was last Sunday in Sydney. Monster requested we take his photo – so we did!

Cool DudeAnd this is him posing for another photo, looking a right cool dude in his hat and sunglasses!

It’s been hot this week!

This week has been hot. Probably the hottest since we’ve been here. So we’ve done a fair bit of staying indoors and trying to keep cool.

I built Monster a big train track to play with while we watched the new Thomas DVD that we borrowed from the library – Thomas and the Blue Mountain Mystery.

Monster wanted to help wrap presents so I gave him his own pieces of paper and tape to play with.

We took a trip to the Post Office and took his scooter instead of the buggy. This was us waiting at the bus stop.

Since it was getting fairly late we decided to surprise Daddy by calling into his office on the way back to walk/scoot home with him!

We went to the shopping centre to meet Reggie Egg from Reading Eggs. Monster did not like big Reggie. He says he likes tiny Reggie (as he appears on books and the computer)!

And because it’s been so hot we’ve been swimming every day. Monster has been practising and his swimming teacher was very impressed with him this week.

He is much better at staying horizontal and kicking and splashing his legs now.

He can also do this:

Jumping in without holding anybody’s hand! (it took lots of jumps to get a photo mid-air!!) He’s very proud of himself 🙂

Copy the lines below from the one with "CS(=O)(=O)CNC(=O)C(N)Cc1ccccc1Cl" on.

## Heats of reaction, computed (isolated molecules, 298.15 K, ±0.02 to 0.05 eV)

reaction: type; reaction enthalpy (eV); ΔG (eV)
C=CCNC(=O)C(N)C(C)C + methane, C ⇌ C=CCNC(=O)C(N)CC + ethane, CC: exchange of groups with methane; 0.171; 0.122
C=CCNC(=O)C(N)C(C)C + 1,3-butadiene, C=CC=C ⇌ CC(C)C(N)C(=O)NCC1CC=CCC1: Diels-Alder reaction with 1,3-butadiene; -1.750; -1.068
C=CCNC(=O)C(N)C(C)C + hydrogen chloride, Cl ⇌ CC(Cl)CNC(=O)C(N)C(C)C: addition of hydrogen chloride to the C=C bond; -0.847; -0.371
C=CCNC(=O)C(N)C(C)C + hydrogen bromide, Br ⇌ CC(C)C(N)C(=O)NCCCBr: addition of hydrogen bromide to the C=C bond; -0.819; -0.310
C=CCNC(=O)C(N)C(C)C + chlorine, ClCl ⇌ C=CCNC(=O)C(N)C(C)(C)Cl + hydrogen chloride, Cl: chlorination of a saturated carbon; -1.440; -1.384
C=CCNC(=O)C(N)C(C)C + hydrogen bromide, Br ⇌ CC(Br)CNC(=O)C(N)C(C)C: addition of hydrogen bromide to the C=C bond; -0.906; -0.415
C=CCNC(=O)C(N)C(C)C + water, O ⇌ CC(O)CNC(=O)C(N)C(C)C: addition of water to the C=C bond; -0.704; -0.173
C=CCNC(=O)C(N)C(C)C + hydrogen, [H][H] ⇌ CCCNC(=O)C(N)C(C)C: hydrogenation of the C=C bond; -1.363; -0.975
CC(C)c1cnc(C(F)(F)F)nc1 + chlorine, ClCl ⇌ CC(C)(Cl)c1cnc(C(F)(F)F)nc1 + hydrogen chloride, Cl: chlorination of a saturated carbon; -1.291; -1.237
CC(C)c1cnc(C(F)(F)F)nc1 + chlorine, ClCl ⇌ CC(CCl)c1cnc(C(F)(F)F)nc1 + hydrogen chloride, Cl: chlorination of a saturated carbon; -1.200; -1.165
CC(C)c1cnc(C(F)(F)F)nc1 + nitric acid, O[N+](=O)[O-] ⇌ CC(C)c1cnc(C(F)(F)F)nc1[N+](=O)[O-] + water, O: nitration of the aromatic ring with nitric acid; -1.038; -0.977
CC(C)c1cnc(C(F)(F)F)nc1 + methane, C ⇌ propane, CCC + Cc1cnc(C(F)(F)F)nc1: exchange of groups with methane; 0.166; 0.058
CC(C)c1cnc(C(F)(F)F)nc1 + chlorine, ClCl ⇌ CC(C)c1cnc(C(F)(F)F)nc1Cl + hydrogen chloride, Cl: chlorination of the aromatic ring; -1.308; -1.266
CC(C)c1cnc(C(F)(F)F)nc1 + methane, C ⇌ ethane, CC + CCc1cnc(C(F)(F)F)nc1: exchange of groups with methane; 0.165; 0.110
CS(=O)(=O)CNC(=O)C(N)Cc1ccccc1 + nitric acid, O[N+](=O)[O-] ⇌ CS(=O)(=O)CNC(=O)C(N)Cc1cccc([N+](=O)[O-])c1 + water, O: nitration of the aromatic ring with nitric acid; -1.188; -1.127
CS(=O)(=O)CNC(=O)C(N)Cc1ccccc1 + chlorine, ClCl ⇌ CS(=O)(=O)CNC(=O)C(N)C(Cl)c1ccccc1 + hydrogen chloride, Cl: chlorination of a saturated carbon; -1.086; -1.061
CS(=O)(=O)CNC(=O)C(N)Cc1ccccc1 + methane, C ⇌ CC(=O)NCS(C)(=O)=O + NCCc1ccccc1: exchange of groups with methane; 0.386; 0.180
CS(=O)(=O)CNC(=O)C(N)Cc1ccccc1 + chlorine, ClCl ⇌ CS(=O)(=O)CNC(=O)C(N)Cc1ccccc1Cl + hydrogen chloride, Cl: chlorination of the aromatic ring; -1.237; -1.212
CS(=O)(=O)CNC(=O)C(N)Cc1ccccc1 + chlorine, ClCl ⇌ CS(=O)(=O)C(Cl)NC(=O)C(N)Cc1ccccc1 + hydrogen chloride, Cl: chlorination of a saturated carbon; -0.963; -0.930
CS(=O)(=O)CNC(=O)C(N)Cc1ccccc1 + water, O ⇌ CS(=O)(=O)CN + NC(Cc1ccccc1)C(=O)O: hydrolysis of the C(=O)-N bond; 0.381; 0.273
CS(=O)(=O)CNC(=O)C(N)Cc1ccccc1 + methane, C ⇌ CC(N)C(=O)NCS(C)(=O)=O + toluene, Cc1ccccc1: exchange of groups with methane; 0.210; 0.029
CS(=O)(=O)CNC(=O)C(N)Cc1ccccc1 + chlorine, ClCl ⇌ CS(=O)(=O)CNC(=O)C(N)Cc1cccc(Cl)c1 + hydrogen chloride, Cl: chlorination of the aromatic ring; -1.232; -1.215
C=Cc1cccc(CCC(C)C)c1 + bromine, BrBr ⇌ CC(C)CCc1cccc(C(Br)CBr)c1: addition of bromine to the C=C bond; -1.166; -0.641
C=Cc1cccc(CCC(C)C)c1 + chlorine, ClCl ⇌ C=Cc1cc(CCC(C)C)ccc1Cl + hydrogen chloride, Cl: chlorination of the aromatic ring; -1.254; -1.215

CS(=O)(=O)CNC(=O)C(N)Cc1ccccc1 + chlorine, ClCl ⇌ CS(=O)(=O)CNC(=O)C(N)Cc1ccccc1Cl + hydrogen chloride, Cl: chlorination of the aromatic ring; -1.237; -1.212
CS(=O)(=O)CNC(=O)C(N)Cc1ccccc1 + chlorine, ClCl ⇌ CS(=O)(=O)C(Cl)NC(=O)C(N)Cc1ccccc1 + hydrogen chloride, Cl: chlorination of a saturated carbon; -0.963; -0.930
CS(=O)(=O)CNC(=O)C(N)Cc1ccccc1 + water, O ⇌ CS(=O)(=O)CN + NC(Cc1ccccc1)C(=O)O: hydrolysis of the C(=O)-N bond; 0.381; 0.273
CS(=O)(=O)CNC(=O)C(N)Cc1ccccc1 + methane, C ⇌ CC(N)C(=O)NCS(C)(=O)=O + toluene, Cc1ccccc1: exchange of groups with methane; 0.210; 0.029
CS(=O)(=O)CNC(=O)C(N)Cc1ccccc1 + chlorine, ClCl ⇌ CS(=O)(=O)CNC(=O)C(N)Cc1cccc(Cl)c1 + hydrogen chloride, Cl: chlorination of the aromatic ring; -1.232; -1.215
C=Cc1cccc(CCC(C)C)c1 + bromine, BrBr ⇌ CC(C)CCc1cccc(C(Br)CBr)c1: addition of bromine to the C=C bond; -1.166; -0.641
C=Cc1cccc(CCC(C)C)c1 + chlorine, ClCl ⇌ C=Cc1cc(CCC(C)C)ccc1Cl + hydrogen chloride, Cl: chlorination of the aromatic ring; -1.254; -1.215